'''
## HoAsO4 polymorphs (computed, ±7 meV/atom)

1) P2_1/c, 73.0 Å³ per formula unit, relative energy 42 meV/atom
   Ho: 9 O at 2.31–3.04 Å
   As: 4 O at 1.68 Å
   O: 1 As at 1.68 Å, 2 Ho at 2.31–2.41 Å
   O: 1 As at 1.68 Å, 2 Ho at 2.35–2.40 Å
   O: 1 As at 1.68 Å, 3 Ho at 2.36–3.04 Å
   O: 1 As at 1.68 Å, 2 Ho at 2.41–2.47 Å
2) I4_1/amd, 77.5 Å³ per formula unit, relative energy 0 meV/atom
   Ho: 8 O at 2.29–2.41 Å
   As: 4 O at 1.68 Å
   O: 1 As at 1.68 Å, 2 Ho at 2.29–2.41 Å

---

## Crystal structures (±0.05 eV/atom)

### Ho2Ni12As7
Space group P-6 (No. 174), 21 atoms in the conventional cell
Cell: a = 9.331 Å, c = 3.769 Å
Ho ×1 at 0.6667 0.3333 0.5000; neighbours 6 As at 2.94 Å, 12 Ni at 3.11–3.26 Å, 2 Ho at 3.77 Å
Ho ×1 at 0.3333 0.6667 0.0000; neighbours 9 As at 2.93–3.86 Å, 12 Ni at 3.05–3.67 Å, 2 Ho at 3.77 Å
Ni ×3 at 0.0566 0.4372 0.5000; neighbours 4 As at 2.31–2.39 Å, 5 Ni at 2.56–2.98 Å, 3 Ho at 3.05–3.26 Å
Ni ×3 at 0.2792 0.1526 0.5000; neighbours 4 As at 2.26–2.37 Å, 7 Ni at 2.56–2.78 Å, 1 Ho at 3.13 Å
Ni ×3 at 0.4273 0.3787 0.0000; neighbours 4 As at 2.34–2.40 Å, 5 Ni at 2.64–2.71 Å, 3 Ho at 3.11–3.22 Å
Ni ×3 at 0.0961 0.2125 0.0000; neighbours 5 As at 2.43–2.60 Å, 9 Ni at 2.68–2.98 Å, 1 Ho at 3.67 Å
As ×3 at 0.2874 0.4060 0.5000; neighbours 7 Ni at 2.31–2.60 Å, 2 Ho at 2.93 Å
As ×3 at 0.4085 0.1124 0.0000; neighbours 7 Ni at 2.34–2.43 Å, 3 Ho at 2.94–3.86 Å
As ×1 at 0.0000 0.0000 0.5000; neighbours 9 Ni at 2.26–2.55 Å
Volume 284.2 Å³ per formula unit, formation energy −0.637 eV/atom

### Ho5Zr3Ni16As12
Space group P-62m (No. 189), 36 atoms in the conventional cell
Cell: a = 12.697 Å, c = 3.868 Å
Ho ×3 at 0.0000 0.1841 0.5000; neighbours 8 As at 2.91–3.84 Å, 10 Ni at 3.03–3.31 Å, 4 Ho at 3.87–4.05 Å
Ho ×2 at 0.6667 0.3333 0.0000; neighbours 6 As at 2.94 Å, 9 Ni at 3.19–3.20 Å, 3 Zr at 3.75 Å, 2 Ho at 3.87 Å
Zr ×3 at 0.0000 0.5638 0.0000; neighbours 6 As at 2.64–3.28 Å, 8 Ni at 2.79–2.96 Å, 2 Ho at 3.75 Å, 2 Zr at 3.87 Å
Ni ×3 at 0.0000 0.7226 0.5000; neighbours 4 As at 2.31–2.41 Å, 4 Ni at 2.79 Å, 2 Zr at 2.79 Å, 2 Ho at 3.10 Å
Ni ×6 at 0.8076 0.1831 0.0000; neighbours 4 As at 2.33–2.42 Å, 4 Ni at 2.77–2.79 Å, 1 Zr at 2.79 Å, 3 Ho at 3.11–3.20 Å
Ni ×6 at 0.8787 0.3617 0.5000; neighbours 4 As at 2.39–2.50 Å, 3 Ni at 2.67–2.77 Å, 2 Zr at 2.96 Å, 3 Ho at 3.19–3.31 Å
Ni ×1 at 0.0000 0.0000 0.0000; neighbours 3 As at 2.25 Å, 6 Ho at 3.03 Å
As ×3 at 0.0000 0.8225 0.0000; neighbours 5 Ni at 2.25–2.42 Å, 4 Ho at 3.00 Å, 1 Zr at 3.28 Å
As ×6 at 0.6920 0.1726 0.5000; neighbours 5 Ni at 2.39–2.41 Å, 2 Zr at 2.76 Å, 3 Ho at 2.94–3.84 Å
As ×3 at 0.0000 0.3558 0.0000; neighbours 6 Ni at 2.33–2.50 Å, 1 Zr at 2.64 Å, 2 Ho at 2.91 Å
Volume 540.0 Å³ per formula unit, formation energy −0.957 eV/atom

### HoPdAs
Space group Pnma (No. 62), 12 atoms in the conventional cell
Cell: a = 6.938 Å, b = 4.080 Å, c = 7.845 Å
Ho ×4 at 0.0310 0.7500 0.1916; neighbours 6 As at 2.87–3.89 Å, 6 Pd at 3.02–3.34 Å, 6 Ho at 3.59–4.08 Å
As ×4 at 0.7491 0.7500 0.6197; neighbours 4 Pd at 2.59–2.79 Å, 6 Ho at 2.87–3.89 Å
Pd ×4 at 0.3540 0.2500 0.0632; neighbours 4 As at 2.59–2.79 Å, 6 Ho at 3.02–3.34 Å, 2 Pd at 3.04 Å
Volume 55.5 Å³ per formula unit, formation energy −1.341 eV/atom

### Ho2Rh12As7
Space group P-3 (No. 147), 21 atoms in the conventional cell
Cell: a = 9.834 Å, c = 3.853 Å
Ho ×2 at 0.3333 0.6667 0.2480; neighbours 6 As at 3.05 Å, 12 Rh at 3.10–3.50 Å, 2 Ho at 3.85 Å
As ×1 at 0.0000 0.0000 0.5000; neighbours 6 Rh at 2.44 Å
'''

Copy the lines above from the one with "2.35–2.40" on.

   O: 1 As at 1.68 Å, 2 Ho at 2.35–2.40 Å
   O: 1 As at 1.68 Å, 3 Ho at 2.36–3.04 Å
   O: 1 As at 1.68 Å, 2 Ho at 2.41–2.47 Å
2) I4_1/amd, 77.5 Å³ per formula unit, relative energy 0 meV/atom
   Ho: 8 O at 2.29–2.41 Å
   As: 4 O at 1.68 Å
   O: 1 As at 1.68 Å, 2 Ho at 2.29–2.41 Å

---

## Crystal structures (±0.05 eV/atom)

### Ho2Ni12As7
Space group P-6 (No. 174), 21 atoms in the conventional cell
Cell: a = 9.331 Å, c = 3.769 Å
Ho ×1 at 0.6667 0.3333 0.5000; neighbours 6 As at 2.94 Å, 12 Ni at 3.11–3.26 Å, 2 Ho at 3.77 Å
Ho ×1 at 0.3333 0.6667 0.0000; neighbours 9 As at 2.93–3.86 Å, 12 Ni at 3.05–3.67 Å, 2 Ho at 3.77 Å
Ni ×3 at 0.0566 0.4372 0.5000; neighbours 4 As at 2.31–2.39 Å, 5 Ni at 2.56–2.98 Å, 3 Ho at 3.05–3.26 Å
Ni ×3 at 0.2792 0.1526 0.5000; neighbours 4 As at 2.26–2.37 Å, 7 Ni at 2.56–2.78 Å, 1 Ho at 3.13 Å
Ni ×3 at 0.4273 0.3787 0.0000; neighbours 4 As at 2.34–2.40 Å, 5 Ni at 2.64–2.71 Å, 3 Ho at 3.11–3.22 Å
Ni ×3 at 0.0961 0.2125 0.0000; neighbours 5 As at 2.43–2.60 Å, 9 Ni at 2.68–2.98 Å, 1 Ho at 3.67 Å
As ×3 at 0.2874 0.4060 0.5000; neighbours 7 Ni at 2.31–2.60 Å, 2 Ho at 2.93 Å
As ×3 at 0.4085 0.1124 0.0000; neighbours 7 Ni at 2.34–2.43 Å, 3 Ho at 2.94–3.86 Å
As ×1 at 0.0000 0.0000 0.5000; neighbours 9 Ni at 2.26–2.55 Å
Volume 284.2 Å³ per formula unit, formation energy −0.637 eV/atom

### Ho5Zr3Ni16As12
Space group P-62m (No. 189), 36 atoms in the conventional cell
Cell: a = 12.697 Å, c = 3.868 Å
Ho ×3 at 0.0000 0.1841 0.5000; neighbours 8 As at 2.91–3.84 Å, 10 Ni at 3.03–3.31 Å, 4 Ho at 3.87–4.05 Å
Ho ×2 at 0.6667 0.3333 0.0000; neighbours 6 As at 2.94 Å, 9 Ni at 3.19–3.20 Å, 3 Zr at 3.75 Å, 2 Ho at 3.87 Å
Zr ×3 at 0.0000 0.5638 0.0000; neighbours 6 As at 2.64–3.28 Å, 8 Ni at 2.79–2.96 Å, 2 Ho at 3.75 Å, 2 Zr at 3.87 Å
Ni ×3 at 0.0000 0.7226 0.5000; neighbours 4 As at 2.31–2.41 Å, 4 Ni at 2.79 Å, 2 Zr at 2.79 Å, 2 Ho at 3.10 Å
Ni ×6 at 0.8076 0.1831 0.0000; neighbours 4 As at 2.33–2.42 Å, 4 Ni at 2.77–2.79 Å, 1 Zr at 2.79 Å, 3 Ho at 3.11–3.20 Å
Ni ×6 at 0.8787 0.3617 0.5000; neighbours 4 As at 2.39–2.50 Å, 3 Ni at 2.67–2.77 Å, 2 Zr at 2.96 Å, 3 Ho at 3.19–3.31 Å
Ni ×1 at 0.0000 0.0000 0.0000; neighbours 3 As at 2.25 Å, 6 Ho at 3.03 Å
As ×3 at 0.0000 0.8225 0.0000; neighbours 5 Ni at 2.25–2.42 Å, 4 Ho at 3.00 Å, 1 Zr at 3.28 Å
As ×6 at 0.6920 0.1726 0.5000; neighbours 5 Ni at 2.39–2.41 Å, 2 Zr at 2.76 Å, 3 Ho at 2.94–3.84 Å
As ×3 at 0.0000 0.3558 0.0000; neighbours 6 Ni at 2.33–2.50 Å, 1 Zr at 2.64 Å, 2 Ho at 2.91 Å
Volume 540.0 Å³ per formula unit, formation energy −0.957 eV/atom

### HoPdAs
Space group Pnma (No. 62), 12 atoms in the conventional cell
Cell: a = 6.938 Å, b = 4.080 Å, c = 7.845 Å
Ho ×4 at 0.0310 0.7500 0.1916; neighbours 6 As at 2.87–3.89 Å, 6 Pd at 3.02–3.34 Å, 6 Ho at 3.59–4.08 Å
As ×4 at 0.7491 0.7500 0.6197; neighbours 4 Pd at 2.59–2.79 Å, 6 Ho at 2.87–3.89 Å
Pd ×4 at 0.3540 0.2500 0.0632; neighbours 4 As at 2.59–2.79 Å, 6 Ho at 3.02–3.34 Å, 2 Pd at 3.04 Å
Volume 55.5 Å³ per formula unit, formation energy −1.341 eV/atom

### Ho2Rh12As7
Space group P-3 (No. 147), 21 atoms in the conventional cell
Cell: a = 9.834 Å, c = 3.853 Å
Ho ×2 at 0.3333 0.6667 0.2480; neighbours 6 As at 3.05 Å, 12 Rh at 3.10–3.50 Å, 2 Ho at 3.85 Å
As ×1 at 0.0000 0.0000 0.5000; neighbours 6 Rh at 2.44 Å